Argument preview: Theft and workers’ wage rights

on Oct 7, 2014 at 12:04 am
At 10 a.m. Wednesday, the Supreme Court will hold one hour of oral argument on an overtime pay case involving the after-hours screening of workers as part of a company policy to detect workplace thievery. Arguing for the employer in the case will be Paul D. Clement of the Washington, D.C., law firm of Bancroft PLLC, with twenty minutes of time. Supporting that side, with ten minutes of time, will be Curtis E. Gannon, an assistant to the U.S. Solicitor General, representing the federal government as an amicus. Arguing for the workers with thirty minutes of time will be Mark R. Thierman of the Thierman Law Firm in Reno, Nevada.
Workers are entitled, under federal law, to be paid for overtime work — that is, beyond forty hours a week. But, since 1947, the law has specified that workers should not receive extra pay for what they may do on the worksite before or after carrying out primary duties. And the Supreme Court has interpreted that change to mean that added pay is not necessary for workplace activity that is not “an integral and indispensable part of the principal activities” of that worker’s shift on the job.
For years, the Supreme Court has struggled to define just when or how that limitation applies. As recently as last January, it confronted that issue again. It barred overtime pay for the extra time in the workplace that a worker takes to put on and take off protective gear needed on the job. It will explore the issue further this Term in Integrity Staffing Solutions v. Busk.
The company in this case is a warehousing firm that provides storage space and order-filling services for companies that sell their goods online, such as the high-volume retailer Also involved are two workers at the company’s Nevada sites in Las Vegas and Fernley — Jesse Busk and Laurie Castro.
Although the company, in taking the case to the Supreme Court, has sought to broaden it into a test of the right of employers to carry out “security screenings” in an era of terrorism and increased sabotage, this particular case had its origins in a company policy of searching workers before they left the plant, to prevent them from stealing the company’s or the clients’ property.
[a table of results, not part of this article]
/*
## Mixtures of solids and their lowest-energy products at 0 K (computed)

PdTe2 + 4 K ⟶ Pd + 2 K2Te
Formation energies (kcal/mol): PdTe2 -25; K 0; Pd 0; K2Te -82.
ΔE = 1×(0) + 2×(-82) − 1×(-25) − 4×(0) = -139 ± 6 kcal/mol

DyBr3 + AcBr3: no products of lower energy found

* * *

3 PdTe + 3 Hg = 2 PdHg + HgTe + PdTe2   -0.65 ± 0.3 eV
TlF + CF4: no products of lower energy found
2 EuO + Ag2O = 2 Ag + Eu2O3   -4.56 ± 0.14 eV
GeTe + Y2Te3: no products of lower energy found
ScBr3 + Cd: no products of lower energy found
Tb2S3 + Nd2S3: no products of lower energy found
Bi2Te3 + 2 Tb = 2 Bi + Tb2Te3   -7.30 ± 0.3 eV
InF3 + XeF2: no products of lower energy found

* * *

# Relaxed crystal structures (calculated, ±0.07 eV/atom)

### NiPdH20C4N4O12
Space group C2/m (No. 12), 84 atoms in the conventional cell
Cell: a = 9.922 Å, b = 14.886 Å, c = 6.933 Å, β = 133.20 °
Ni ×2 at 0.0000 0.5000 0.0000; neighbours 6 O at 2.04 Å
H ×8 at 0.0950 0.1026 0.8056; neighbours 1 N at 1.02 Å
H ×8 at 0.3720 0.4185 0.5707; neighbours 1 N at 1.02 Å
H ×8 at 0.9462 0.1565 0.7988; neighbours 1 N at 1.02 Å
H ×8 at 0.3931 0.1890 0.3808; neighbours 1 O at 0.98 Å
H ×8 at 0.5363 0.0535 0.3913; neighbours 1 O at 0.98 Å
Pd ×2 at 0.0000 0.0000 0.0000; neighbours 4 N at 2.04 Å
C ×8 at 0.8929 0.3202 0.9075; neighbours 2 O at 1.24–1.27 Å, 1 C at 1.56 Å
N ×8 at 0.9759 0.0957 0.7669; neighbours 3 H at 1.02 Å, 1 Pd at 2.04 Å
O ×8 at 0.8135 0.2466 0.8255; neighbours 1 C at 1.24 Å
O ×8 at 0.8178 0.3966 0.8559; neighbours 1 C at 1.27 Å, 1 Ni at 2.04 Å
O ×4 at 0.5000 0.1493 0.5000; neighbours 2 H at 0.98 Å
O ×4 at 0.0738 0.5000 0.3565; neighbours 2 H at 0.98 Å, 1 Ni at 2.04 Å
Volume 373.2 Å³ per formula unit, formation energy -0.890 eV/atom

### MgNp3
Space group I4/mmm (No. 139), 8 atoms in the conventional cell
Cell: a = 4.532 Å, c = 9.182 Å
Mg ×2 at 0.0000 0.0000 0.0000; neighbours 12 Np at 3.20–3.23 Å
Np ×2 at 0.5000 0.5000 0.0000; neighbours 4 Mg at 3.20 Å, 12 Np at 3.23–4.53 Å
Np ×4 at 0.0000 0.5000 0.2500; neighbours 14 Np at 3.20–4.59 Å, 4 Mg at 3.23 Å
Volume 94.3 Å³ per formula unit, formation energy 0.337 eV/atom


# Mixtures of solids and their lowest-energy products at 0 K

PdO + ThO2: no products of lower energy found
WBr4 + CaBr2: no products of lower energy found

* * *

# Crystal structure (calculated, from a machine-learned potential, ±0.03 eV/atom)

MgNi4O8
Space group R-3m (No. 166), 39 atoms in the conventional cell
Cell: a = 5.664 Å, c = 14.324 Å
Mg ×3 at 0.3333 0.6667 0.6667; neighbours 6 O at 2.03 Å
Ni ×9 at 0.3333 0.1667 0.6667; neighbours 6 O at 1.87–1.89 Å
Ni ×3 at 0.6667 0.3333 0.8333; neighbours 6 O at 2.05 Å
O ×18 at 0.5129 0.4871 0.7368; neighbours 3 Ni at 1.87–2.05 Å, 1 Mg at 2.03 Å
O ×6 at 0.0000 0.0000 0.7332; neighbours 3 Ni at 1.89 Å
Volume 132.7 Å³ per formula unit, formation energy -1.266 eV/atom

MgNiO2
Space group C2/m (No. 12), 32 atoms in the conventional cell
Cell: a = 15.835 Å, b = 2.843 Å, c = 10.282 Å, β = 128.45 °
Mg ×4 at 0.1338 0.0000 0.5531; neighbours 5 O at 2.00–2.12 Å
Mg ×4 at 0.9296 0.5000 0.1956; neighbours 4 O at 1.92–1.97 Å
Ni ×4 at 0.3562 0.5000 0.6933; neighbours 4 O at 1.85–1.97 Å
Ni ×4 at 0.2476 0.0000 0.8672; neighbours 6 O at 2.03–2.15 Å
O ×4 at 0.2035 0.5000 0.2746; neighbours 3 Ni at 1.85–2.03 Å, 1 Mg at 2.02 Å
O ×4 at 0.6564 0.5000 0.9574; neighbours 2 Mg at 1.92 Å, 3 Ni at 2.04–2.15 Å
O ×4 at 0.4127 0.0000 0.6342; neighbours 3 Mg at 1.97–2.12 Å, 2 Ni at 1.97 Å
*/
The screening was done as the workers left the two Nevada workplaces at the end of their shifts. Besides suing Integrity, the workers have also filed lawsuits directly against Amazon, aiming at its facilities nationwide, in a class-action effort that may involve as many as 100,000 workers.
Busk and Castro filed their basic lawsuit against Integrity in 2010, contending that the end-of-shift screening was part of their workday, and that it sometimes kept them at the plant for at least an additional half-hour, part of which was spent simply waiting their turn to be screened. They then had to remove their wallets, keys, and belts and pass through metal detectors. Since this was part of a company policy of trying to minimize warehouse thefts, they argued that it was a necessary part of their workday, thus entitling them to overtime and back pay.
A federal judge rejected their claim, but the U.S. Court of Appeals for the Ninth Circuit reversed, holding that both federal overtime-pay law as well as Nevada labor laws gave the workers a right to be paid for that added time, because the screening was required by the company and was done for its benefit.
The company then took the case to the Supreme Court, raising the single issue of whether the workers were entitled, under federal law, to the added time they spent undergoing the security screening. The workers passed up a chance to answer the appeal, but the Court then asked for a response. The Court granted review on March 3.
Briefs on the merits
Integrity Staffing Solutions’ brief on the merits focused on what it argues is a gap between what the workers normally do in its warehouses and what they do when they go through a screening at the end of their shifts. Because the two are completely unrelated, the employer contended, the screening simply cannot be considered any part of their workday.
The Ninth Circuit, the filing said, based its finding of a right to overtime pay on two notions: the screening was required by the employer, and it was for the employer’s benefit. Those are not valid tests under federal law, the cmployer contended, because that law is keyed to workplace activities that are part of an employee’s normal day.
In its warehouses, according to Integrity, workers like Busk and Castro can fulfill their jobs just by walking through the facility with collection carts, retrieving products from the shelves and packing them up for shipment to customers. The screenings take place elsewhere, when the workday is over, and did not affect their work activity in any way, it added.
A worker could have skipped out a side door to evade the screening, and — although he would have violated company policy by doing so — he would not have failed to fulfill any part of his normal duties on the warehouse floor.
“Congress,” the brief argued, “drew a clear line between compensable principal duties and non-compensable preliminary and postliminary activities.”
The company used some of the same arguments to counter the workers’ contention that, because they had to wait in line to get screened, they should be paid for that time. Just as walking from the parking lot into and out of the warehouse does not justify overtime pay for that time, neither does staying after work to be screened.
What the Ninth Circuit has done in this case, the filing said, is to try to revive an approach the Supreme Court took before Congress cut it off with the Portal to Portal Act in 1947.
The merits brief for the two workers and the class they represent in the case argued that prior Supreme Court rulings divide the analysis between activities that an employer requires its workers to perform, and activities in which, as a practical matter, workers must engage to be able to do the jobs assigned to them. The requirement that tasks be integral and indispensable to a worker’s normal job chores is tied to the second type of activity, not the first.
Thus, the workers contended, the demand by an employer that a worker engage in an activity — such as the no-choice security screening procedure used in this case — triggers a legal duty to provide pay for the time spent doing so.
-- calculated results --
Relaxed crystal structure (computed, machine-learned potential, ±1.2 kcal/mol per atom)

DyAu6
Space group P4_2/ncm (No. 138), 56 atoms in the conventional cell, origin choice 2
Cell: a = 10.266 Å, c = 9.665 Å
Dy ×8 at 0.5745 0.5745 0.7872; neighbours 16 Au at 2.97–3.72 Å, 1 Dy at 4.65 Å
Au ×16 at 0.1808 0.5132 0.4207; neighbours 9 Au at 2.73–3.37 Å, 3 Dy at 2.99–3.34 Å
Au ×16 at 0.1233 0.8003 0.3552; neighbours 10 Au at 2.73–3.07 Å, 2 Dy at 3.15–3.17 Å
Au ×8 at 0.6481 0.6481 0.3218; neighbours 8 Au at 2.75–2.96 Å, 3 Dy at 2.97–3.40 Å
Au ×4 at 0.7500 0.7500 0.0683; neighbours 8 Au at 2.80–2.86 Å, 4 Dy at 3.31–3.72 Å
Au ×4 at 0.5000 0.5000 0.5000; neighbours 10 Au at 2.75–3.37 Å, 2 Dy at 2.98 Å
Volume 127.3 Å³ per formula unit, formation energy -66 kcal/mol
Same arrangement of atoms: TbAu6, HoAu6

---

Relaxed crystal structures (±5 kJ/mol per atom)

Mg3Mn
Space group P2_1/m (No. 11), 8 atoms in the conventional cell
Cell: a = 4.856 Å, b = 4.811 Å, c = 8.526 Å, β = 105.45 °
Mg ×2; neighbours 2 Mn at 2.80 Å, 9 Mg at 3.11–3.44 Å
Mg ×2; neighbours 3 Mn at 2.86–3.35 Å, 9 Mg at 3.01–3.44 Å
Mg ×2; neighbours 4 Mn at 2.90–2.98 Å, 6 Mg at 3.11–3.48 Å
Mn ×2; neighbours 9 Mg at 2.80–3.35 Å
Volume 96.0 Å³ per formula unit, formation energy 124 kJ/mol

MgCo4Fe2O8
Space group C2 (No. 5), 30 atoms in the conventional cell
Cell: a = 8.321 Å, b = 9.023 Å, c = 5.879 Å, β = 133.66 °
Mg ×2; neighbours 4 O at 1.92–1.99 Å
Fe ×4; neighbours 6 O at 1.99–2.10 Å
Co ×4; neighbours 5 O at 1.95–2.22 Å, 1 Co at 2.54 Å
Co ×2; neighbours 4 O at 1.92–2.09 Å
Co ×2; neighbours 4 O at 1.99–2.02 Å
O ×4; neighbours 3 Co at 1.99–2.22 Å, 1 Mg at 1.99 Å, 1 Fe at 2.10 Å
O ×4; neighbours 2 Co at 1.95–2.02 Å, 2 Fe at 2.05–2.10 Å
O ×4; neighbours 1 Mg at 1.92 Å, 2 Fe at 2.03–2.05 Å, 1 Co at 2.09 Å
O ×4; neighbours 3 Co at 1.92–1.97 Å, 1 Fe at 1.99 Å
Volume 159.7 Å³ per formula unit, formation energy -2133 kJ/mol

MgFe6Ge6
Space group P6/mmm (No. 191), 13 atoms in the conventional cell
Cell: a = 5.031 Å, c = 8.034 Å
Mg ×1; neighbours 8 Ge at 2.74–2.90 Å, 12 Fe at 3.22 Å
Fe ×6; neighbours 6 Ge at 2.48–2.62 Å, 4 Fe at 2.52 Å, 2 Mg at 3.22 Å
Ge ×2; neighbours 1 Ge at 2.55 Å, 6 Fe at 2.62 Å, 1 Mg at 2.74 Å
Ge ×2; neighbours 6 Fe at 2.48 Å, 3 Mg at 2.90 Å
Ge ×2; neighbours 6 Fe at 2.48 Å
Volume 176.1 Å³ per formula unit, formation energy -142 kJ/mol
Same arrangement of atoms: HoMn6Ge6, TmCo6Ge6, DyMn6Ge6, LuCo6Ge6

BaLa2Cr2TiO9
Space group Cmmm (No. 65), 30 atoms in the conventional cell
Cell: a = 5.541 Å, b = 16.463 Å, c = 3.898 Å
Ba ×2; neighbours 12 O at 2.77–2.86 Å
La ×4; neighbours 12 O at 2.56–2.81 Å
Ti ×2; neighbours 6 O at 1.94 Å
Cr ×4; neighbours 6 O at 1.95–1.97 Å
O ×2; neighbours 2 Ti at 1.95 Å, 2 Ba at 2.77 Å, 2 La at 2.81 Å
O ×4; neighbours 2 Cr at 1.95 Å, 4 La at 2.72 Å
O ×4; neighbours 2 Cr at 1.95 Å, 3 La at 2.56–2.77 Å, 1 Ba at 2.86 Å
O ×8; neighbours 1 Ti at 1.94 Å, 1 Cr at 1.97 Å, 2 La at 2.73 Å, 2 Ba at 2.82 Å
Volume 177.8 Å³ per formula unit, formation energy -4691 kJ/mol

CsRbMnF6
Space group F-43m (No. 216), 36 atoms in the conventional cell
Cell: a = 8.647 Å
Cs ×4; neighbours 12 F at 3.08 Å
Rb ×4; neighbours 12 F at 3.08 Å
Mn ×4; neighbours 6 F at 1.80 Å
F ×24; neighbours 1 Mn at 1.80 Å, 2 Cs at 3.08 Å, 2 Rb at 3.08 Å
Volume 161.6 Å³ per formula unit, formation energy -2482 kJ/mol

TaSe2
Space group R-3m (No. 166), 9 atoms in the conventional cell
Cell: a = 3.460 Å, c = 19.000 Å
Ta ×3; neighbours 6 Se at 2.59 Å
Se ×6; neighbours 3 Ta at 2.59 Å
The employees’ brief seeks to reconcile its argument with the claim that a requirement by the employer that a worker do something before or after his normal shift is, in fact, a part of their work assignment and therefore should be compensated time.
If Integrity’s approach is allowed, that filing argued, the company could insist that workers mow the lawn in front of the warehouse or wash the boss’s car, without getting paid to do it, and that would still not violate federal law.
Unlike the time spent checking in and out before and after a shift, the workers’ brief said, undergoing a search on command from the management does not identify who is working that day and does not create a record of who did work and thus is entitled to pay for that day. “The employer does not even care about the identity of the worker searched,” it added, “unless there is a problem.”
Among the few amici joining in the case, the most important for Integrity is the support it drew from the federal government, in a brief filed by lawyers for the Justice and Labor Departments. That document stressed, as Integrity has, that the key to overtime pay obligations for after-work activities is whether they have a close and more direct relationship with what the worker ordinarily does while on the job.
Offering the Court some advice on how to interpret the federal law at issue, the government filing suggested some “reasonably clear benchmarks” that are now clearly established, but those benchmarks, when spelled out, essentially are variations of the theme that the tasks which must be compensated are integral and indispensable to the primary job requirements.
Security screenings, on their own merits, the government brief said, are similar to a requirement that a worker check out after finishing a day’s shift.
Beyond the government brief, Integrity has attracted the support of a variety of business and governmental organizations or trade groups. The workers have the support of the AFL-CIO union leadership organization, and lawyers specializing in employment law and workers’ rights.